SAP Transaction VA41 - Create Contract

Related Notes
552192Technical objects are no longer copied
74612D07: Wrong Configuration after document save
609015NF metals not active in the value contract
140434Wrong order net value in AFS Line-entry screen
323255Default quantities not converted into sales unit
216251MILL: Endless loop during call of configuration
142434wrong rejected quantity during order list overview
393808Order is not saved
453740CS: Screen control in the contract
392214Some header fields are deleted in SD documents
100718Rel. 4.5A: Problem in single-level configuration
407134Incorrect account for non-billed receivables
331606ATP overview does not display reserved quantities
350816SD: Contract - no CS default values
128646BDBS work table not initialized
130144Short dump because of overflow in order processing
135004wrong open reference quantity to contract
101650Profit Center substitution does not run w/o plant
198806Release Standard Note 105512 for AFS
372765Account determination for down payment clearing conditions
132283Rejection of fully/ partially deliv. schedule lines
175550Update term. when you create sales order & contract
351498Incorrect reserved quantity in stock tables
319032Object dependencs n evaluatd in characteristic overview
133646Negative Open Reference Values in the Order List Overview
136480Dump with BCD_FIELD_OVERFLOW during order list overview
338126Faster processing of different tables
84849Profit cent. not determ./unit of measure incorrect
146761SIS: No update for contract items
90262Partner info not transferred to profitab.
837653.1H: Incorrect component qty after configuration
302627Requested delivery date is checked unnecessarily
687030Incorrect language when calling SAPscript editor
331192Incor.allocatn rec.after deleting rel.schedule line
94347Settlement profile not updated
43551Rounding problem in billing plan
134924Partner functions AA or AW are lost in contracts
144229Performance of sales document processing
392392Select conditns + requrd characterstcs in charactrstc overvw
141502AFS Pricing error with auto batch determination
395117Performance problem while processing SD documents
139189Scrolling for multiple selection AA/AW
128090Wrong open quantity in order list overview
544705Assembly processing, popup appears despite parameters preset
73128Incorrect profitability segment in sales order
315463Improved reading of conditions (performance)
1122290Revenue event type is copied from predecessor
337299Better DB access fr control, revenue and reference table
122182VA01/VA02: Message V1260 not displayed
771604Performance problem when editing SD documents
436370Planned revenue translation by pricing date desired
1118991CVV field on the overview screen in the order
441692New revenue lines after setting back contract end (I)
509040New revenue lines after setting back contract end (II)
1124664VF44,FASB: Date incorrect if time zone differs
446516X:IS-MP: Activating user columns in characteristic overview
332115Problems when scrolling in AFS item overview
351143Accnt determntn f conditions in sales doc w/ value 0
198400No revenue line in fiscal year variant
411844Selectn condits +reqd characteristics in charactrstcs overvw
144241Collection of exchange corrections 4.0B - CRT11
459793M:IS-MP: ATP aft change of characterstc in charctrstc overvw
410674Contracts: Price agreements are lost (VA41/VA42)
323898Character fast entry: Creation: F4/check ag. objct dependncs
162514ITA: missg. Mode of Transp. in Output Determination
318250Incor transf of fields changed by configuration to doc
352984VA01: Planned revenue from sales order for internal order
481770Missing periods in VBREVE (Revenue Recognition Lines)
119006Copy SD-contract type at create with reference
383789Settlmnt period depnds on year-specific fiscal year variant
318801VA01:Termination due to incorrect currency translatn
101877Gross/Net rules not applied for first item
133939SIS: No update for contracts
508230Schedule lines without open refernce quantity are transferrd
1002664FAQ: Text determination problems after upgrade
442657Wrong german texts in sales documents
163252Exchange agreement allows assignment of sales orders
634867Incorrect account determination non-billed receivables
377241Order items with material variants
128239Manual settlement rule is deleted
188640Contract update terminates if no fee exists
127833Dump when computing an average currency rate
510681Pricing Time 00:00 was getting reset to System time.
454893CHECKLISTSD: Sales document output as an e-mail
356080External Details missing when plant entered manually
302835Partner dialog box in order only displays cust. no.
173532Order/Contr.: TAS data not filled after delete/cre. item
966625Dummy/phantom texts or unclear text origin
188083Update terminations after client copy (remote copy)
325052IS-Oil: Sales - Automatic update of Excise Duty values
311456Short dump creating contract with quantity schedule
72311Create contracts with reference to a contract
517713Corrections to FM OIK_TAS_DATA_MAINTAIN
181457Load ID assigned with Valid-to = 00:00:0000
1164434Loss of data in DGMSD when saving several docs. per batch
300869Split Indicator required in SD&MM Documents
412271Incorrect total of revenue amounts in Table VBREVE

**To do**
How many lines below contain "H11"?

**Input**
____________
A distorted molecule, calculated forces (eV/Å, ±0.009) and positions (Å). Atoms in the order of the SMILES, hydrogens last

Nc1nc(=O)[nH]cc1O

Energy above the relaxed shape: 3.271 eV

14
forces, positions
N 1.765 0.289 0.719 -0.778 -1.796 1.013
C -8.744 -1.302 -2.230 -0.406 -0.722 0.311
N 5.059 2.626 -0.804 -1.548 -0.304 -0.436
C -6.856 0.367 -3.870 -1.170 0.830 -1.270
O 4.084 -2.353 4.666 -2.016 1.308 -2.240
N -0.754 -15.356 11.861 -0.036 1.542 -1.096
C 0.607 0.627 -0.481 0.985 1.046 -0.279
C 2.541 2.018 -0.079 0.795 -0.125 0.385
O 2.594 0.564 1.219 1.654 -0.790 1.182
H -1.607 -0.076 -0.850 -1.581 -2.324 0.866
H 1.549 -0.679 1.144 -0.146 -2.244 1.592
H 2.751 14.525 -10.384 0.097 2.191 -1.555
H -1.299 -0.452 -0.181 1.966 1.589 -0.227
H -1.691 -0.799 -0.731 2.469 -0.269 1.446

Bond to hydrogen, length, relaxed length, force on H away from its neighbour:
N1–H10 0.972 1.002 1.497
N1–H11 0.967 1.001 2.012
N6–H12 0.806 1.004 18.064
C7–H13 1.122 1.080 -1.362
O9–H14 1.003 0.959 -1.982
____________

**Result**
1